I have a text file with this format:

0   -82.871 2.52531 36.64   138 96.05
0   -76.1014    2.52577 35.36   137 83.9
0   -76.1869    5.57562 35.36   137 62.8
0   -18.1623    -11.6886    386.08  411 200.9
0   -4.62234    -4.91846    325.92  364 252.2
0   -2.52609    -1.63149    325.92  364 85.4
0   -2.52609    -1.63149    112.16  197 48.4
0   -18.1623    -4.91846    -54.24  67  69.55
0   -18.1623    -4.91846    386.08  411 64.55
12345678  1
12345678  2
2   25.2279 -72.3226    48.16   147 221.55
2   28.7109 -70.2263    48.16   147 1587.7
2   76.1009 -63.4562    46.88   146 110.35
2   31.9979 -65.5526    48.16   147 1601.8
2   35.4805 -63.4559    48.16   147 310.25
2   31.9979 -58.7826    49.44   148 492.8
2   35.4805 -56.6859    46.88   146 42.6
2   1.63117 -43.1461    73.76   167 54.55
2   4.91818 -38.4723    76.32   169 75.4

I have written a program that skips the entire header with line = raw_dat.readlines()[7:] and reads the entire file until it encounters the magic_number and breaks the loop:

file = 'Runnumber169raw10.txt'
magic_number = '12345678'

event1 = []
x1 = []
y1 = []
z1 = []
tb1 = []
q1 = []
Xnoselection = []
X = []
distanceradius = 0

with open(file, 'r') as raw_dat:
    line = raw_dat.readlines()[7:]
    for lines in line:
        if lines.split()[0] == magic_number:

The issue that I am having with this is that it stops because I added the break statement that prevents the loop to continue reading. This break statement is necessary for our purposes, because we want to analyze the data by reading through the entire file, stop when it encounters the magic_number, stores the values corresponding to the first column values, and then continue reading after the magic_number. This is the problem I'm having: continue reading the file and storing the values corresponding to the next 1st column values. I also want to note that this is just a test file; we have a file that has 10000 events (first column runs from 0 to 10000). I have used Pandas:

data = pd.read_csv('Runnumber169raw10.txt', sep = '\t', skiprows = 5)
event_series = pd.Series(data['eventno.'])
x_series = pd.Series(data['X'])
y_series = pd.Series(data['Y'])
z_series = pd.Series(data['Z'])
tb_series = pd.Series(data['Tb'])
q_series = pd.Series(data['Q'])

[a data listing, not part of this article]
~~~
# Relaxed crystal structures (computed, ±1.2 kcal/mol per atom)

CaCuGe2O6
Space group P2_1/c (No. 14), 40 atoms in the conventional cell
Cell: a = 10.079 Å, b = 9.163 Å, c = 5.180 Å, β = 104.18 °
Ca ×4; neighbours 8 O at 2.33–2.98 Å
Cu ×4; neighbours 6 O at 1.93–2.46 Å
Ge ×4; neighbours 4 O at 1.70–1.79 Å
Ge ×4; neighbours 5 O at 1.76–2.03 Å
O ×4; neighbours 2 Ge at 1.77–1.89 Å, 2 Ca at 2.46–2.61 Å
O ×4; neighbours 2 Ge at 1.78 Å, 1 Ca at 2.45 Å
O ×4; neighbours 2 Ge at 1.78–2.03 Å, 1 Cu at 2.46 Å, 2 Ca at 2.50–2.98 Å
O ×4; neighbours 1 Ge at 1.70 Å, 1 Cu at 1.96 Å, 1 Ca at 2.33 Å
O ×4; neighbours 1 Ge at 1.73 Å, 2 Cu at 1.93–2.28 Å, 1 Ca at 2.42 Å
O ×4; neighbours 1 Ge at 1.76 Å, 2 Cu at 1.94–2.08 Å, 1 Ca at 2.44 Å
Volume 115.9 Å³ per formula unit, formation energy -485 kcal/mol

Ca2Cu2H4Si3O12
Space group P2_1/m (No. 11), 46 atoms in the conventional cell
Cell: a = 5.204 Å, b = 13.693 Å, c = 7.424 Å, β = 94.13 °
Ca ×4; neighbours 7 O at 2.28–2.80 Å
Cu ×2; neighbours 4 O at 1.91–1.94 Å
Cu ×2; neighbours 5 O at 1.94–2.24 Å
Si ×4; neighbours 4 O at 1.58–1.68 Å
Si ×2; neighbours 4 O at 1.59–1.64 Å
H ×4; neighbours 1 O at 0.99 Å
H ×4; neighbours 1 O at 0.98 Å
O ×2; neighbours 1 Si at 1.59 Å, 2 Ca at 2.34 Å
O ×4; neighbours 2 Si at 1.64 Å, 1 Ca at 2.43 Å
O ×4; neighbours 1 Si at 1.61 Å, 2 Cu at 1.91–1.96 Å
O ×2; neighbours 1 Si at 1.62 Å, 1 Cu at 2.24 Å, 2 Ca at 2.43 Å
O ×4; neighbours 1 H at 0.99 Å, 1 Si at 1.68 Å, 2 Ca at 2.50–2.80 Å
O ×4; neighbours 1 Si at 1.58 Å, 1 Ca at 2.28 Å
O ×4; neighbours 1 H at 0.98 Å, 2 Cu at 1.94 Å, 1 Ca at 2.36 Å
Volume 263.8 Å³ per formula unit, formation energy -1210 kcal/mol

Ca2Cu2H4Si3O12
Space group P2_1/m (No. 11), 46 atoms in the conventional cell
Cell: a = 5.219 Å, b = 13.670 Å, c = 7.439 Å, β = 93.84 °
Ca ×4; neighbours 7 O at 2.31–2.58 Å
Cu ×2; neighbours 5 O at 1.94–2.27 Å
Cu ×2; neighbours 5 O at 1.92–2.47 Å
Si ×4; neighbours 4 O at 1.59–1.67 Å
Si ×2; neighbours 4 O at 1.59–1.64 Å
H ×4; neighbours 1 O at 0.98 Å
H ×4; neighbours 1 O at 0.96 Å
O ×2; neighbours 1 Si at 1.61 Å, 2 Cu at 2.27–2.47 Å, 2 Ca at 2.52 Å
O ×4; neighbours 2 Si at 1.64 Å, 1 Ca at 2.45 Å
O ×4; neighbours 1 Si at 1.61 Å, 2 Cu at 1.92–1.96 Å
O ×2; neighbours 1 Si at 1.59 Å, 2 Ca at 2.31 Å
O ×4; neighbours 1 H at 0.98 Å, 1 Si at 1.67 Å, 1 Ca at 2.47 Å
O ×4; neighbours 1 Si at 1.59 Å, 2 Ca at 2.32–2.58 Å
O ×4; neighbours 1 H at 0.96 Å, 2 Cu at 1.94 Å, 1 Ca at 2.39 Å
Volume 264.8 Å³ per formula unit, formation energy -1211 kcal/mol

* * *

# Polymorphs of CaFeGe2O6 (computed, from a machine-learned potential, ±7 meV/atom)

a) C2/c, 119.7 Å³ per formula unit, energy above the lowest 0 meV/atom; a = 10.144 Å, b = 8.995 Å, c = 5.408 Å, β = 104.0 °
   Ca: 8 O at 2.35–2.72 Å
   Fe: 6 O at 2.08–2.15 Å
   Ge: 4 O at 1.71–1.81 Å
   O: 1 to 2 Ge at 1.71–1.81 Å, 1 to 2 Ca at 2.35–2.72 Å, 0 to 2 Fe at 2.08–2.15 Å

b) P2_1/c, 119.7 Å³ per formula unit, energy above the lowest 0 meV/atom; a = 10.149 Å, b = 8.987 Å, c = 5.411 Å, β = 104.0 °
   Ca: 8 O at 2.35–2.72 Å
   Fe: 6 O at 2.06–2.18 Å
   Ge: 4 O at 1.71–1.81 Å
   O: 1 to 2 Ge at 1.71–1.81 Å, 1 to 2 Ca at 2.35–2.72 Å, 0 to 2 Fe at 2.06–2.18 Å

* * *

# Relaxed crystal structures (computed, machine-learned potential, ±3 kJ/mol per atom)

Na3AlTiSi2SO12
Space group Cc (No. 9), 80 atoms in the conventional cell
Cell: a = 15.079 Å, b = 8.688 Å, c = 8.722 Å, β = 125.33 °
Na ×4 at 0.6908 0.4378 0.6143
Na ×4 at 0.8210 0.9311 0.8870
Na ×4 at 0.7616 0.7424 0.5146
Ti ×4 at 0.5999 0.7358 0.6376
~~~
-- end --

event_data = event_series[event_series == '0']
x_data = x_series[event_series == '0']
y_data = y_series[event_series == '0']
z_data = z_series[event_series == '0']
tb_data = tb_series[event_series == '0']
q_data = q_series[event_series == '0']

event = np.array(event_data)
x = np.array(x_data)
y = np.array(y_data)
z = np.array(z_data)
tb = np.array(tb_data)
q = np.array(q_data)

The problem with Pandas is that it looks through the entire file for the values corresponding to the first column values of 0 (in this case). But this is not how I want to read the file. To clarify, I just want to read through the entire file until it encounters the magic_number; stop reading the file; store the values corresponding to the values of the first column; and continue reading after the magic number and repeat. Can anyone offer any suggesting regarding this?


There are 1 answers

Barmar On

Use enumerate() to get the line indexes while iterating the first time. Then you can restart where you left off.

with open(file, 'r') as raw_dat:
    line = raw_dat.readlines()[7:]
for index, lines in enumerate(line):
    if lines[0] == magic_number:

for lines in line[index+1:]:
    # do other stuff

Or don't read the entire file into a list, loop over the file lines directly.

with open(file, 'r') as raw_dat:
    # skip first 7 lines
    for _ in range(7):

    for lines in raw_dat:
        if lines.split()[0] == magic_number:

    for lines in raw_dat:
        # do other stuff